== Request ==
Write out the line further down that has "0.5000 0.0000".

== Material ==
____________
Relaxed crystal structures (computed, machine-learned potential, ±0.05 eV per atom)

### MnRh2Al
Space group P4/mmm (No. 123), 4 atoms in the conventional cell
Cell: a = 2.991 Å, c = 6.058 Å
Mn ×1; neighbours 8 Rh at 2.64 Å, 4 Mn at 2.99 Å, 2 Al at 3.03 Å
Al ×1; neighbours 8 Rh at 2.56 Å, 4 Al at 2.99 Å, 2 Mn at 3.03 Å
Rh ×2; neighbours 4 Al at 2.56 Å, 4 Mn at 2.64 Å, 6 Rh at 2.89–3.17 Å
Volume 54.2 Å³ per formula unit, formation energy -3.02 eV per formula unit

---

### Yb2CuSb3
Space group I-4m2 (No. 119), 12 atoms in the conventional cell
Cell: a = 3.524 Å, c = 24.558 Å
Yb ×4; neighbours 8 Sb at 3.26–3.30 Å, 5 Yb at 3.52–4.32 Å
Cu ×2; neighbours 4 Sb at 2.57 Å
Sb ×4; neighbours 2 Cu at 2.57 Å, 4 Yb at 3.26 Å
Sb ×2; neighbours 8 Yb at 3.30 Å
Volume 152.5 Å³ per formula unit, formation energy -3.13 eV per formula unit

---

### K2HgPdF6
Space group Fm-3m (No. 225), 40 atoms in the conventional cell
Cell: a = 8.740 Å
K ×8; neighbours 12 F at 3.09 Å
Hg ×4; neighbours 6 F at 2.24 Å
Pd ×4; neighbours 6 F at 2.14 Å
F ×24; neighbours 1 Pd at 2.14 Å, 1 Hg at 2.24 Å, 4 K at 3.09 Å
Volume 166.9 Å³ per formula unit, formation energy -20.30 eV per formula unit

* * *

## Crystal structures (calculated, ±0.05 eV per atom)

### Mn4AsP3
Space group Pm (No. 6), 8 atoms in the conventional cell
Cell: a = 5.306 Å, b = 3.244 Å, c = 5.887 Å, β = 90.04 °
Mn ×1 at 0.5025 0.5000 0.6906
Mn ×1 at 0.0091 0.5000 0.7990
Mn ×1 at 0.4896 0.0000 0.3149
Mn ×1 at 0.0061 0.0000 0.1979
As ×1 at 0.6889 0.5000 0.0742
P ×1 at 0.1878 0.5000 0.4285
P ×1 at 0.3058 0.0000 0.9229
P ×1 at 0.8104 0.0000 0.5720
Volume 101.3 Å³ per formula unit, formation energy -4.10 eV per formula unit

### MnPd2As
Space group Fm-3m (No. 225), 16 atoms in the conventional cell
Cell: a = 6.219 Å
Mn ×4 at 0.5000 0.0000 0.0000
As ×4 at 0.0000 0.5000 0.5000
Pd ×8 at 0.2500 0.7500 0.2500
Volume 60.1 Å³ per formula unit, formation energy -1.58 eV per formula unit
Same arrangement of atoms: ZrAu2Al, Lu2OsCd, Ti2RuRh, Sc2TcGa

### Pr4Mn2As5
Space group P-3m1 (No. 164), 11 atoms in the conventional cell
Cell: a = 4.236 Å, c = 17.332 Å
Pr ×2 at 0.6667 0.3333 0.4010
Pr ×2 at 0.0000 0.0000 0.2040
Mn ×2 at 0.6667 0.3333 0.9496
As ×2 at 0.6667 0.3333 0.0975
As ×2 at 0.6667 0.3333 0.7003
As ×1 at 0.0000 0.0000 0.5000
Volume 269.3 Å³ per formula unit, formation energy -14.94 eV per formula unit

### RbMnAs
Space group C2/m (No. 12), 12 atoms in the conventional cell
Cell: a = 6.298 Å, b = 6.298 Å, c = 8.046 Å, β = 90.19 °
Rb ×4 at 0.7512 0.5000 0.3556
Mn ×4 at 0.5000 0.7501 0.0000
As ×4 at 0.7508 0.0000 0.1775
Volume 79.8 Å³ per formula unit, formation energy -1.77 eV per formula unit
____________

== Reply ==
Mn ×4 at 0.5000 0.0000 0.0000